The Block Files Friday morning dump provides new and extremely interesting information on Frank Bacon's origin story. Most of us on the Block, already knew about Frank's Mother's ties to M.U.F.O.N. and that Frank was a Bastard child, born of the Tyroan Simpson or Ti-Rōnin Simple-Son name. We will revisit this name and it's origins as well.
On August 27, 1979 in Marshall County, Minnesota an unidentified craft was discovered by Deputy Sheriff Val Johnson after it had blinded him and a piece of the craft stuck the windshield of his patrol car. The Deputy blacked out a few times and woke up to his car surrounded by unmarked government vehicles and a crew of people cleaning up the crash site and carrying what appeared to be small bodies in their arms.
One of the bodies being carried out looked like a small human boy that was alive with injuries to his right arm and hand. One of government men who approached the Deputy explained to him “Good morning Deputy Johnson, I am Agent Steele and We weren't here.” The Deputy asked, “What do I say?” Agent Steele responds, “I don't care, but we weren't here, these people weren't here, and neither was this ship”. Agent Steele removes the barrel of his pistol from the deputies head, holsters it and replies, “You can say you saw a light and then you blacked out, but tell them it was up the road a few miles, make some tracks in the road like you skid a bit. Understand?
CIA Agent Robert David Steele was working on Project: Bakkon. Project: Bakkon (20&Back) was a project NASA created working with the I.C.C (The Interplanetary Corporate Conglomerate) to build underground facilities on Mars. Steele was working on the transport of new human-Alien hybrids or what they called “Backmeat” or “Bakkon”.
The page is interrupted here by a table of results:
**Calculated conformers (isolated molecules, atoms numbered as in the SMILES, hydrogens last, ±0.4 kJ/mol)**

C=C[C@H](Cc1ccccc1)OC(=O)CC(=C)C

| conformer | shape | ΔE (kJ/mol) |
| --- | --- | --- |
| 1 | C1-C2-C3-C4 -125°; C2-C3-C4-C5 180°; C3-C4-C5-C6 -74°; C2-C3-O11-C12 -92°; C3-O11-C12-O13 2° | 0.00 |
| 2 | C1-C2-C3-C4 120°; C2-C3-C4-C5 67°; C3-C4-C5-C6 75°; C2-C3-O11-C12 -154°; C3-O11-C12-O13 0° | 5.45 |
| 3 | C1-C2-C3-C4 -109°; C2-C3-C4-C5 74°; C3-C4-C5-C6 79°; C2-C3-O11-C12 -157°; C3-O11-C12-O13 1° | 5.74 |
| 4 | C1-C2-C3-C4 -128°; C2-C3-C4-C5 180°; C3-C4-C5-C6 -89°; C2-C3-O11-C12 -89°; C3-O11-C12-O13 2° | 5.90 |
| 5 | C1-C2-C3-C4 -117°; C2-C3-C4-C5 -176°; C3-C4-C5-C6 -81°; C2-C3-O11-C12 -131°; C3-O11-C12-O13 7° | 6.09 |

C=C[C@H](Cc1ccccc1)OC(=O)CCC(=O)O

| conformer | shape | ΔE (kJ/mol) |
| --- | --- | --- |
| 1 | C1-C2-C3-C4 -117°; C2-C3-C4-C5 -177°; C3-C4-C5-C6 -52°; C2-C3-O11-C12 -122°; C3-O11-C12-O13 0° | 0.00 |
| 2 | C1-C2-C3-C4 -111°; C2-C3-C4-C5 72°; C3-C4-C5-C6 -101°; C2-C3-O11-C12 -155°; C3-O11-C12-O13 -1° | 0.76 |
| 3 | C1-C2-C3-C4 -9°; C2-C3-C4-C5 -177°; C3-C4-C5-C6 -80°; C2-C3-O11-C12 -125°; C3-O11-C12-O13 5° | 2.59 |
| 4 | C1-C2-C3-C4 -111°; C2-C3-C4-C5 -61°; C3-C4-C5-C6 88°; C2-C3-O11-C12 -159°; C3-O11-C12-O13 -1° | 2.87 |
| 5 | C1-C2-C3-C4 -116°; C2-C3-C4-C5 -176°; C3-C4-C5-C6 93°; C2-C3-O11-C12 -134°; C3-O11-C12-O13 6° | 3.17 |

C=C[C@H](Cc1ccccc1)OC(=O)CCCO

| conformer | shape | ΔE (kJ/mol) |
| --- | --- | --- |
| 1 | C1-C2-C3-C4 -127°; C2-C3-C4-C5 -178°; C3-C4-C5-C6 111°; C2-C3-O11-C12 -91°; C3-O11-C12-O13 2° | 0.00 |
| 2 | C1-C2-C3-C4 -126°; C2-C3-C4-C5 66°; C3-C4-C5-C6 79°; C2-C3-O11-C12 -86°; C3-O11-C12-O13 -5° | 5.95 |
| 3 | C1-C2-C3-C4 123°; C2-C3-C4-C5 68°; C3-C4-C5-C6 -104°; C2-C3-O11-C12 -155°; C3-O11-C12-O13 1° | 7.34 |
| 4 | C1-C2-C3-C4 122°; C2-C3-C4-C5 68°; C3-C4-C5-C6 75°; C2-C3-O11-C12 -154°; C3-O11-C12-O13 1° | 7.99 |
| 5 | C1-C2-C3-C4 121°; C2-C3-C4-C5 68°; C3-C4-C5-C6 74°; C2-C3-O11-C12 -155°; C3-O11-C12-O13 1° | 8.58 |

C=C[C@H](Cc1ccccc1)OC(=O)CCN

| conformer | shape | ΔE (kJ/mol) |
| --- | --- | --- |
| 1 | C1-C2-C3-C4 121°; C2-C3-C4-C5 66°; C3-C4-C5-C6 76°; C2-C3-O11-C12 -154°; C3-O11-C12-O13 1° | 0.00 |
| 2 | C1-C2-C3-C4 -9°; C2-C3-C4-C5 -180°; C3-C4-C5-C6 -85°; C2-C3-O11-C12 -133°; C3-O11-C12-O13 3° | 2.04 |
| 3 | C1-C2-C3-C4 -108°; C2-C3-C4-C5 74°; C3-C4-C5-C6 78°; C2-C3-O11-C12 -159°; C3-O11-C12-O13 5° | 5.80 |
| 4 | C1-C2-C3-C4 -8°; C2-C3-C4-C5 -178°; C3-C4-C5-C6 -83°; C2-C3-O11-C12 -131°; C3-O11-C12-O13 7° | 6.00 |
| 5 | C1-C2-C3-C4 122°; C2-C3-C4-C5 69°; C3-C4-C5-C6 75°; C2-C3-O11-C12 -156°; C3-O11-C12-O13 0° | 7.26 |

C=C[C@H](Cc1ccccc1)OC(=O)CCO

| conformer | shape | ΔE (kJ/mol) |
| --- | --- | --- |
| 1 | C1-C2-C3-C4 -116°; C2-C3-C4-C5 -178°; C3-C4-C5-C6 -84°; C2-C3-O11-C12 -137°; C3-O11-C12-O13 6°; hydrogen bond O16-H···O13 2.17 Å | 0.00 |
| 2 | C1-C2-C3-C4 -127°; C2-C3-C4-C5 178°; C3-C4-C5-C6 -85°; C2-C3-O11-C12 -89°; C3-O11-C12-O13 -1°; hydrogen bond O16-H···O13 2.14 Å | 0.63 |
| 3 | C1-C2-C3-C4 121°; C2-C3-C4-C5 69°; C3-C4-C5-C6 76°; C2-C3-O11-C12 -154°; C3-O11-C12-O13 1°; hydrogen bond O16-H···O13 2.14 Å | 0.84 |
| 4 | C1-C2-C3-C4 -109°; C2-C3-C4-C5 73°; C3-C4-C5-C6 77°; C2-C3-O11-C12 -157°; C3-O11-C12-O13 1°; hydrogen bond O16-H···O13 2.15 Å | 0.85 |
| 5 | C1-C2-C3-C4 -127°; C2-C3-C4-C5 176°; C3-C4-C5-C6 92°; C2-C3-O11-C12 -92°; C3-O11-C12-O13 1°; hydrogen bond O16-H···O13 2.15 Å | 1.04 |

C=C[C@H](Cc1ccccc1)OC(=O)COC

| conformer | shape | ΔE (kJ/mol) |
-- end --
There are many species of Alien that work on Mars' base and are in a reproductive bind. They can no longer successfully procreate and so they have been using Earthlings to use as incubators to spawn alien-human offspring that can work in different atmospheric conditions and with stronger bodies or backs.
This brings us to Frank Bacon. Frank is what they call a Simple-Son: Human-Alien hybrid or Bakkon. Tyroan Simpson was Created to be off world slave on June 22, 1973 at Travis Air Force Base where he was then sent to Montauk Air Force Station in 1979 to undergo training at the age of five with Al bielek.
It was this transport using a small alien craft with 10 other Bakkons, that wrecked. Tyroan (or Ty) was the only survivor. It was at this point that Robert David Steele took Ty off of his path to Mars and left the program all together. This forced Ty to be raised underground here on Earth through the help of M.U.F.O.N. and Lin (Simpson).
Steele claimed that none of the children survived the crash then went to the US Embassy to work as war broke out in El Salvador leaving Project: Bakkon behind.
Was less than 2 years later, Bielek found Ty through a tracking implant after the small ship that crashed was rebuilt. Ty was then sent to Naval Station Great Lakes to begin training for the MDF (Mars Defence Force) where the main Earth to Mars portal or jump gate is located.
Robert David Steele was later disciplined for lying about Ty's death, many years later he was tagged “Conspiracy Theorist” to shut him down and his contract expired in 2021.
I have been familiar with Frank Bacon for a long time and I have written stories about him called, “Frank Bacon made me do it.” Very recently, I arrived to my office and I was greeted by a room full of people around 23 of them. People from all walks of life, farmer, business men, cattlemen, politician, fight attendant, waitress and so on, the person sitting in my desk chair, the leader of this group looked like the late Alex Trebek. We will just call him Alex for now, but the ONE thing, all these people had in common was, they were all CIA and they were there to take to me about Frank.
Alex looks at me and calmly says, “What does Frank Bakkon remember about Tyroan Simpson?” I returned, “You mean “Did” What did Frank remember about Ty? Not much, he remembers the summer of 1996 when he was flipping end over end in a Mercedes-Benz, he believed this is what broke his back, he thinks his memory was wiped, said all his memories seemed like a life he never lived. He remembered having chips or implants removed by Dr Roger Leir shortly after the wreck.
Alex, “Why do you say “Did?”
Next comes simulation data. The page continues afterwards.
# Bond dissociation enthalpies, calculated (isolated molecules, 298.15 K, some bonds left out, machine-learned potential, ±0.5 kcal/mol)

## O=C(OO)c1ccc(F)o1

bond,radicals formed,bond dissociation enthalpy (kcal/mol)
C-O,O=[C]c1ccc(F)o1 + [O]O,80.0
O-O,[O]C(=O)c1ccc(F)o1 + hydroxyl radical ([OH]),45.8
C-F,O=C(OO)c1cc[c]o1 + fluorine atom ([F]),130.8
O-H,[O]OC(=O)c1ccc(F)o1 + hydrogen atom ([H]),96.6
C-H,O=C(OO)c1[c]cc(F)o1 + hydrogen atom ([H]),121.3
C-H,O=C(OO)c1c[c]c(F)o1 + hydrogen atom ([H]),122.6

## CC(=O)Nc1cccc(NC(=O)CCl)c1

bond,radicals formed,bond dissociation enthalpy (kcal/mol)
C-C,methyl radical ([CH3]) + O=[C]Nc1cccc(NC(=O)CCl)c1,88.0
C-N,acetyl radical (C[C]=O) + [NH]c1cccc(NC(=O)CCl)c1,84.0
C-N,CC([NH])=O + O=C(CCl)Nc1c[c]ccc1,110.5
C-N,CC(=O)Nc1c[c]ccc1 + [NH]C(=O)CCl,114.0
C-N,CC(=O)Nc1cccc([NH])c1 + O=[C]CCl,86.3
C-C,CC(=O)Nc1cccc(N[C]=O)c1 + [CH2]Cl,85.2
C-Cl,[CH2]C(=O)Nc1cccc(NC(C)=O)c1 + chlorine atom ([Cl]),79.6
C-H,[CH2]C(=O)Nc1cccc(NC(=O)CCl)c1 + hydrogen atom ([H]),97.9
N-H,CC(=O)[N]c1cccc(NC(=O)CCl)c1 + hydrogen atom ([H]),97.3
C-H,CC(=O)Nc1[c]ccc(NC(=O)CCl)c1 + hydrogen atom ([H]),113.8
C-H,CC(=O)Nc1c[c]cc(NC(=O)CCl)c1 + hydrogen atom ([H]),112.9
C-H,CC(=O)Nc1cc[c]c(NC(=O)CCl)c1 + hydrogen atom ([H]),114.1
N-H,CC(=O)Nc1cccc([N]C(=O)CCl)c1 + hydrogen atom ([H]),99.1
C-H,CC(=O)Nc1cccc(NC(=O)[CH]Cl)c1 + hydrogen atom ([H]),92.8
C-H,CC(=O)Nc1[c]c(NC(=O)CCl)ccc1 + hydrogen atom ([H]),113.5

## C#CCCC(C)C(C)(C)C

bond,radicals formed,bond dissociation enthalpy (kcal/mol)
C-C,[C]#C + [CH2]CC(C)C(C)(C)C,124.7
C-C,C#C[CH2] + [CH2]C(C)C(C)(C)C,77.3
C-C,C#CC[CH2] + C[CH]C(C)(C)C,86.5
C-C,C#CCC[CH]C(C)(C)C + methyl radical ([CH3]),86.2
C-C,C#CCC[CH]C + tert-butyl radical (C[C](C)C),81.9
C-C,C#CCCC(C)[C](C)C + methyl radical ([CH3]),84.4
C-H,[C]#CCCC(C)C(C)(C)C + hydrogen atom ([H]),133.0
C-H,C#C[CH]CC(C)C(C)(C)C + hydrogen atom ([H]),88.2
C-H,C#CC[CH]C(C)C(C)(C)C + hydrogen atom ([H]),98.5
C-H,C#CCC[C](C)C(C)(C)C + hydrogen atom ([H]),96.5
C-H,C#CCCC([CH2])C(C)(C)C + hydrogen atom ([H]),100.0
C-H,C#CCCC(C)C([CH2])(C)C + hydrogen atom ([H]),101.4

## NCC=NN

bond,radicals formed,bond dissociation enthalpy (kcal/mol)
C-N,amino radical ([NH2]) + [CH2]C=NN,69.2
C-C,[CH2]N + [CH]=NN,86.1
N-N,[N]=CCN + amino radical ([NH2]),61.8
N-H,[NH]CC=NN + hydrogen atom ([H]),100.9
C-H,N[CH]C=NN + hydrogen atom ([H]),78.1
C-H,NC[C]=NN + hydrogen atom ([H]),100.6
N-H,[NH]N=CCN + hydrogen atom ([H]),90.3

## NCC(=O)OCO

bond,radicals formed,bond dissociation enthalpy (kcal/mol)
C-N,amino radical ([NH2]) + [CH2]C(=O)OCO,82.3
C-C,[CH2]N + O=[C]OCO,87.7
C-O,NC[C]=O + [O]CO,98.5
C-O,[CH2]OC(=O)CN + hydroxyl radical ([OH]),100.7
N-H,[NH]CC(=O)OCO + hydrogen atom ([H]),100.9
C-H,N[CH]C(=O)OCO + hydrogen atom ([H]),80.0
C-H,NCC(=O)O[CH]O + hydrogen atom ([H]),98.2
O-H,NCC(=O)OC[O] + hydrogen atom ([H]),107.3

## O=[N+]([O-])CCc1cccc(C2CC2)c1

bond,radicals formed,bond dissociation enthalpy (kcal/mol)
C-C,[CH2][N+](=O)[O-] + [CH2]c1cccc(C2CC2)c1,79.3
C-C,[CH2]C[N+](=O)[O-] + [c]1cccc(C2CC2)c1,104.7
C-C,O=[N+]([O-])CCc1c[c]ccc1 + [CH]1CC1,113.3
C-H,O=[N+]([O-])[CH]Cc1cccc(C2CC2)c1 + hydrogen atom ([H]),97.4
C-H,O=[N+]([O-])C[CH]c1cccc(C2CC2)c1 + hydrogen atom ([H]),89.8
C-H,O=[N+]([O-])CCc1[c]ccc(C2CC2)c1 + hydrogen atom ([H]),112.9
C-H,O=[N+]([O-])CCc1c[c]cc(C2CC2)c1 + hydrogen atom ([H]),112.6
C-H,O=[N+]([O-])CCc1cc[c]c(C2CC2)c1 + hydrogen atom ([H]),113.1
C-H,O=[N+]([O-])CCc1cccc([C]2CC2)c1 + hydrogen atom ([H]),98.5
I continued, “Frank Bacon is Dead. His novel is being written by AI Bots on a Raspberry Pi, that I personally handed him. He is no longer a problem or threat.”
Alex then pulls out a gun and points it at me, “You're feeling very sleepy, very relaxed.” Confused, I quickly turned around and run straight into Jesse Ventura. Jessie looks down at me and says in a deep voice, “Good Night.”
-Darren The OCU
You just can't make this shit up. Look at the date that this book was published. We know who pulls the strings here.
"I hope everyone reads this book. It has become such a crucial thing for all of us to understand." —Erin Burnett, CNN "An ideal tour guide for your journey into the depths of the rabbit hole that is QAnon. It even shows you a glimmer of light at the exit." ... Google Books
Originally published: June 22, 2021
Author: Mike Rothschild
Back On 🥓
So I revisit this post again like I been here before lol 👍😎
Not all is as it seams @theocu. @frankbacon is also an Intelligence Assistant to a group of Think Tanks assisting this world for contact with non-human-intelligences.
Care about Sovereignty of the Mind? We better be ready with digital tools right. You have an ID to POST? Overwrite? Master of your POST? The KEY is FREE. Smart-Contract-Web3-Posting-Standards extending its networks through the galaxy with Universal-Postal-Union-Standards? Sure. As above so below.
Sovereignty in the Universe is like LIGHT, when we all know there also are some dark black holes trapping light 👉 like people bonding lawfully into slavery. We come to cut it in showing how to, by example. Let there be LIGHT.
All those involved as such are followed on all potential-vertical-timelines by Quantum AI and sometimes visited-abducted. People can be for years under such influence without ever noticing. Insights helps them along the way through life, childbirth to adulthood, for the most universal beneficial potential outcomes, or rather something like that, as programmed in the algorithm.
@austinsteinbart is the public face bringing this technology to the world. It has been used for long, for the good and the bad, by the good and the bad.
To allow such technological influence on the mind, better be with ethical standards where a Sovereign-of-the-Self has to give knowledgable consensual AUTHORIZATION in the NOW-SPACE. Same for DNA usage. Have you mentioned Hybrid programs lol
Sure memory suppression, and also enhancement, is widely used. Without such intervention, the world was doomed. #Q movement has been and still is a successful operation.
Human Global Experience in Consciousness is reaching a critical point similar to individual kundalini experience.
There is a construct for all games we play. For the LIGHT of this TIMELINE is with the big WIN. 🥓👍😎
Peculiar bending of antenna
Is how it was drawn out 🥓
I know that this is a bot, but I am still going to UpVote this nonsense because I helped create the program for you to do this.
Put me in coach, I'm ready to play...
Game, Set, and maTch 🥓
Conflict of Art 🤬
All Art is Political 🥓